Thanos and Gamora vs. Allison Hargreeves and Levi Ackerman

Date: 7/24/2019

What follows is simulation data that someone left in the page.
=====
Relaxed crystal structures (computed, from a machine-learned potential, ±3 kJ/mol per atom)

### BaCuRu5O11
Space group P6_3mc (No. 186), 36 atoms in the conventional cell
Cell: a = 5.793 Å, c = 13.817 Å
Ba ×2 at 0.6667 0.3333 0.2555
Cu ×2 at 0.6667 0.3333 0.7336
Ru ×2 at 0.0000 0.0000 0.6574
Ru ×2 at 0.0000 0.0000 0.3485
Ru ×6 at 0.0230 0.5115 0.4977
O ×6 at 0.2977 0.1489 0.7510
O ×2 at 0.6667 0.3333 0.5676
O ×2 at 0.3333 0.6667 0.4075
O ×6 at 0.3456 0.1728 0.0875
O ×6 at 0.6641 0.8320 0.9238
Volume 200.8 Å³ per formula unit, formation energy -2179 kJ/mol

### Ba3CuRu2O9
Space group Cmcm (No. 63), 60 atoms in the conventional cell
Cell: a = 5.642 Å, b = 10.142 Å, c = 14.111 Å
Ba ×8 at 0.0000 0.3237 0.0916
Ba ×4 at 0.0000 0.0166 0.7500
Cu ×4 at 0.5000 0.5000 0.0000
Ru ×8 at 0.0000 0.3504 0.8466
O ×16 at 0.2519 0.4303 0.9152
O ×8 at 0.5000 0.3063 0.0840
O ×4 at 0.0000 0.4987 0.2500
O ×8 at 0.7286 0.2236 0.2500
Volume 201.9 Å³ per formula unit, formation energy -2818 kJ/mol

### Ba20CuY10Ru9O60
Space group P2/m (No. 10), 200 atoms in the conventional cell
Cell: a = 10.174 Å, b = 5.859 Å, c = 48.010 Å, β = 93.83 °
Ba: neighbours 12 O at 2.81–3.04 Å
Y: neighbours 6 O at 2.13–2.25 Å
Cu: neighbours 6 O at 1.90–2.03 Å
Ru: neighbours 6 O at 1.92–1.96 Å
O: neighbours 0 to 1 Ru at 1.92–1.96 Å, 1 Y at 2.13–2.25 Å, 4 Ba at 2.81–3.04 Å, 0 to 1 Cu at 1.90–2.03 Å
Volume 1427.7 Å³ per formula unit, formation energy -26050 kJ/mol

* * *

Relaxed crystal structures (calculated, ±0.05 eV/atom)

WC5PBr3O5
Space group P2_1/c (No. 14), 60 atoms in the conventional cell
Cell: a = 6.774 Å, b = 13.337 Å, c = 13.120 Å, β = 92.54 °
P ×4; neighbours 3 Br at 2.20–2.22 Å, 1 W at 2.39 Å
W ×4; neighbours 5 C at 2.03–2.06 Å, 1 P at 2.39 Å
C ×4; neighbours 1 O at 1.15 Å, 1 W at 2.03 Å
C ×4; neighbours 1 O at 1.14 Å, 1 W at 2.05 Å
C ×4; neighbours 1 O at 1.14 Å, 1 W at 2.06 Å
C ×4; neighbours 1 O at 1.14 Å, 1 W at 2.06 Å
C ×4; neighbours 1 O at 1.14 Å, 1 W at 2.05 Å
Br ×4; neighbours 1 P at 2.20 Å
Br ×4; neighbours 1 P at 2.21 Å
Br ×4; neighbours 1 P at 2.22 Å
O ×4; neighbours 1 C at 1.15 Å
O ×4; neighbours 1 C at 1.14 Å
O ×4; neighbours 1 C at 1.14 Å
O ×4; neighbours 1 C at 1.14 Å
O ×4; neighbours 1 C at 1.14 Å
Volume 296.1 Å³ per formula unit, formation energy -0.671 eV/atom

EuCd
Space group Pm-3m (No. 221), 2 atoms in the conventional cell
Cell: a = 3.936 Å
Eu ×1; neighbours 8 Cd at 3.41 Å, 6 Eu at 3.94 Å
Cd ×1; neighbours 8 Eu at 3.41 Å
Volume 61.0 Å³ per formula unit, formation energy -0.343 eV/atom

FeRu2Ge
Space group Fm-3m (No. 225), 16 atoms in the conventional cell
Cell: a = 5.950 Å
Fe ×4; neighbours 8 Ru at 2.58 Å, 6 Ge at 2.98 Å
Ge ×4; neighbours 8 Ru at 2.58 Å, 6 Fe at 2.98 Å
Ru ×8; neighbours 4 Fe at 2.58 Å, 4 Ge at 2.58 Å, 6 Ru at 2.98 Å
Volume 52.7 Å³ per formula unit, formation energy -0.189 eV/atom

Tm4Mo4O11
Space group Pbam (No. 55), 76 atoms in the conventional cell
Cell: a = 10.541 Å, b = 15.637 Å, c = 5.617 Å
Tm ×4; neighbours 7 O at 2.19–2.62 Å
Tm ×4; neighbours 7 O at 2.21–2.54 Å
Tm ×4; neighbours 7 O at 2.22–2.34 Å
Tm ×4; neighbours 7 O at 2.23–2.37 Å
Mo ×4; neighbours 4 O at 2.03–2.13 Å, 7 Mo at 2.60–2.81 Å
Mo ×4; neighbours 4 O at 2.06–2.11 Å, 7 Mo at 2.72–2.87 Å
Mo ×8; neighbours 5 O at 2.05–2.08 Å, 5 Mo at 2.58–2.78 Å
O ×4; neighbours 4 Tm at 2.22–2.27 Å
O ×4; neighbours 3 Mo at 2.05–2.07 Å, 1 Tm at 2.25 Å
O ×4; neighbours 3 Mo at 2.03–2.08 Å, 1 Tm at 2.29 Å
O ×4; neighbours 3 Mo at 2.06 Å, 1 Tm at 2.30 Å
=====
By TempusVernum

I was part of an elite fighting squad that included Levi from Attack on titan and Allison from Umbrella Academy, and one other person. I was very new, and only just being trained. The first monster I remember fighting was this towering monstrosity made of faces. It was called the boyfriend monster as it was created of the spirits of men who had once been in love with whatever created it. The fight was scary to say the least. We were in a city and we had the ODM gear from Attack on Titan. We were each to take turns making the advancing move down the street, as the gear was a lot less versatile and harder to use than it was in the show. Levi had made his advancement and the rest of us were attached to some phone lines. While the other two fought, I began to swing and eventually made the jump to Levi's position. Everyone congratulated me, because it was a difficult move and I'd done well. I don't ever remember landing a blow on the boyfriend monster, but when we defeated it, it turned into a mushroom. The next fight was apparently against a Thanos like creature and female version of him. It took place around this dual leveled building with lots of windows. That's where Thanos was. We had this trailer that we started in. It had all our gear and weapons as well as snacks. I was eating fruit before we began. I had to lead the attack. Apparently they took turns leading, and it was my turn, despite the fact that this was my second fight. I decided we would watch Thanos's movements to see how often he went to the lower level, and then we would enter there and take him by surprise when he was upstairs. The fight was intense. Much moreso than with the boyfriend monster, as it was personal with Thanos. He could see me and speak to me and single me out, whereas the previous one had been an almost mindless behemoth. The battle was long. We switched weapons all the time to find something that worked, although they always seemed to be blunt weapons. Sometimes I would hide, if I didn't have a proper weapon, or, at one point, ODM gear, but I would always find my way out and back into the fight. One time, I was hiding under the building, in small spaces between the rubble when Thanos found me. He reached in and I scrambled desperately away, knowing that I was dead if he caught me. I remember desperately screaming for Levi, but I think it was by my own doing that I managed to get out just in the nick of time and we defeated Thanos, though I don't remember our victory well. What I do remember is swinging onto the trailer right beside Levi, grabbing him and making out with him. And I remember Allison cheering me on. Levi was a pretty good kisser too. Then the fight with what I called the female Thanos... a more apt description might be a giant Gamora. I only remember her defeat. She had me in her grasp and I was about to die, but I managed to get loose with Allison's help. Allison grappled with Gamora, holding her fast. I flew around the building to the weapons pile where our lesser mentioned fourth member gave me restraints and I picked up what I'm going to call the slapstick. The slapstick was this folded up, hard object covered in fabric. When you pushed one button, it unfurled with mindnumbing force. When you pushed the other button it folded back up. I accidently grazed Allison's hand with it at one point and she had a massive mangled bruise because of it. We got the restraints on Gamora. When Allison said tighten, they did so on their own. Tied up and unable to move, I used the slapstick on her over and over, hitting her in the face and head until I got video game style message telling me my target had been blinded. One more blow finished the job. I woke up almost immediately after that. Certainly before I got to kiss Levi again, because I would have remembered that. I went back to sleep after writing this and dreamt some more... this time, I was grappling with Thanos while the others did something. However, I had no weapons and was just biting and clawing and trying to strangle him. It wasn't working well and he was toying with me. Somehow, we beat him again.